**Request**
Keep only the lines further on with "atom".

**Material**
+++
# Relaxed crystal structure (calculated, machine-learned potential, ±0.7 kcal/mol per atom)

AgCrSnS4
Space group Imma (No. 74), 28 atoms in the conventional cell
Cell: a = 7.235 Å, b = 7.495 Å, c = 10.382 Å
Cr ×4; neighbours 6 S at 2.42 Å
Ag ×4; neighbours 4 S at 2.45–2.50 Å
Sn ×4; neighbours 6 S at 2.53–2.56 Å
S ×8; neighbours 1 Cr at 2.43 Å, 1 Ag at 2.50 Å, 2 Sn at 2.56 Å
S ×8; neighbours 2 Cr at 2.42 Å, 1 Ag at 2.45 Å, 1 Sn at 2.53 Å
Volume 140.7 Å³ per formula unit, formation energy -102 kcal/mol

# Relaxed crystal structures

Ag2Cr3TaS8
Space group Pmc2_1 (No. 26), 28 atoms in the conventional cell
Cell: a = 3.437 Å, b = 12.950 Å, c = 11.019 Å
Ta ×2 at 0.5000 0.6534 0.9163; neighbours 6 S at 2.43–2.46 Å
Cr ×2 at 0.5000 0.1337 0.9442; neighbours 6 S at 2.37–2.44 Å
Cr ×2 at 0.0000 0.3514 0.0572; neighbours 6 S at 2.33–2.49 Å
Cr ×2 at 0.0000 0.8457 0.0843; neighbours 6 S at 2.35–2.44 Å
Ag ×2 at 0.5000 0.9420 0.7465; neighbours 8 S at 2.73–3.06 Å
Ag ×2 at 0.0000 0.5848 0.2521; neighbours 8 S at 2.81–3.16 Å
S ×2 at 0.0000 0.5296 0.9725; neighbours 2 Ta at 2.43 Å, 1 Cr at 2.49 Å, 2 Ag at 2.85–3.16 Å
S ×2 at 0.5000 0.9580 0.0237; neighbours 3 Cr at 2.35–2.44 Å, 2 Ag at 2.78–3.06 Å
S ×2 at 0.5000 0.3155 0.9159; neighbours 3 Cr at 2.37 Å, 2 Ag at 2.81 Å
S ×2 at 0.0000 0.1733 0.0899; neighbours 3 Cr at 2.33–2.41 Å, 2 Ag at 2.86 Å
S ×2 at 0.0000 0.7826 0.8754; neighbours 2 Ta at 2.44 Å, 1 Cr at 2.44 Å, 2 Ag at 3.04 Å
S ×2 at 0.5000 0.7185 0.1234; neighbours 2 Cr at 2.42 Å, 1 Ta at 2.43 Å, 2 Ag at 2.82 Å
S ×2 at 0.0000 0.0998 0.7963; neighbours 3 Cr at 2.41–2.44 Å, 2 Ag at 2.73 Å
S ×2 at 0.5000 0.4012 0.2023; neighbours 2 Cr at 2.43 Å, 1 Ta at 2.46 Å, 2 Ag at 2.98 Å
Volume 245.2 Å³ per formula unit, formation energy -229 kcal/mol

Ag2Cr3TaS8
Space group P222_1 (No. 17), 28 atoms in the conventional cell
Cell: a = 7.163 Å, b = 7.264 Å, c = 10.193 Å
Ta ×2 at 0.5000 0.2514 0.7500; neighbours 6 S at 2.44 Å
Cr ×2 at 0.7424 0.5000 0.0000; neighbours 6 S at 2.39–2.43 Å
Cr ×2 at 0.7427 0.0000 0.0000; neighbours 6 S at 2.39–2.44 Å
Cr ×2 at 0.0000 0.2504 0.7500; neighbours 6 S at 2.40–2.43 Å
Ag ×4 at 0.7691 0.2492 0.3776; neighbours 4 S at 2.41–2.46 Å
S ×4 at 0.7521 0.4783 0.7627; neighbours 2 Cr at 2.43 Å, 1 Ag at 2.45 Å, 1 Ta at 2.45 Å
S ×4 at 0.5166 0.2502 0.9894; neighbours 2 Cr at 2.43 Å, 1 Ta at 2.44 Å, 1 Ag at 2.46 Å
S ×4 at 0.7518 0.0234 0.7627; neighbours 2 Cr at 2.43 Å, 1 Ag at 2.45 Å, 1 Ta at 2.45 Å
S ×4 at 0.0411 0.2504 0.5163; neighbours 3 Cr at 2.39 Å, 1 Ag at 2.41 Å
Volume 265.2 Å³ per formula unit, formation energy -256 kcal/mol

Ag2Cr3TaS8
Space group Pm (No. 6), 14 atoms in the conventional cell
Cell: a = 5.911 Å, b = 3.440 Å, c = 12.703 Å, β = 90.69 °
Ta ×1 at 0.5081 0.5000 0.7496; neighbours 6 S at 2.39–2.50 Å
Cr ×1 at 0.0267 0.0000 0.2451; neighbours 6 S at 2.36–2.42 Å
Cr ×1 at 0.9771 0.0000 0.7497; neighbours 6 S at 2.40–2.43 Å
Cr ×1 at 0.4911 0.5000 0.2556; neighbours 6 S at 2.35–2.42 Å
Ag ×1 at 0.5174 0.5000 0.0107; neighbours 6 S at 2.63–2.85 Å
Ag ×1 at 0.0038 0.0000 0.4900; neighbours 6 S at 2.62–2.76 Å
S ×1 at 0.1713 0.5000 0.1384; neighbours 3 Cr at 2.36–2.39 Å, 1 Ag at 2.63 Å
S ×1 at 0.8307 0.5000 0.8643; neighbours 1 Ta at 2.39 Å, 2 Cr at 2.42 Å, 1 Ag at 2.64 Å
S ×1 at 0.6516 0.0000 0.6307; neighbours 1 Cr at 2.43 Å, 2 Ta at 2.45 Å, 1 Ag at 2.76 Å
S ×1 at 0.3474 0.0000 0.3622; neighbours 3 Cr at 2.35–2.40 Å, 1 Ag at 2.62 Å
S ×1 at 0.6722 0.0000 0.1518; neighbours 3 Cr at 2.39–2.42 Å, 2 Ag at 2.64 Å
+++

**Reply**
# Relaxed crystal structure (calculated, machine-learned potential, ±0.7 kcal/mol per atom)
Space group Imma (No. 74), 28 atoms in the conventional cell
Space group Pmc2_1 (No. 26), 28 atoms in the conventional cell
Space group P222_1 (No. 17), 28 atoms in the conventional cell
Space group Pm (No. 6), 14 atoms in the conventional cell